Given:
Calculated acidities (gas phase, 298.15 K, ±0.02 eV):

**CC(=O)CN=CCN**

{"ion_formed": "CC(=O)[CH-]N=CCN", "atom": "C", "deprotonation_enthalpy_ev": 15.238}
{"ion_formed": "[CH2-]C(=O)CN=CCN", "atom": "C", "deprotonation_enthalpy_ev": 15.647}
{"ion_formed": "CC(=O)CN=CC[NH-]", "atom": "N", "deprotonation_enthalpy_ev": 16.544}

**CC(=O)CN=CN(C)C**

{"ion_formed": "CC(=O)[CH-]N=CN(C)C", "atom": "C", "deprotonation_enthalpy_ev": 15.623}
{"ion_formed": "[CH2-]C(=O)CN=CN(C)C", "atom": "C", "deprotonation_enthalpy_ev": 15.866}


Proton affinities of CC(=O)Nc1cccc(C(N)=O)c1 (computed, gas phase, 298.15 K, machine-learned potential, ±0.02 eV)

ion formed: atom; proton affinity (eV)
- CC(=O)Nc1cccc(C(N)=[OH+])c1: O; 9.422
- CC(=[OH+])Nc1cccc(C(N)=O)c1: O; 9.254


Computed isomers (gas phase, 298.15 K)

**C4H7F3N2 (±0.19 kcal/mol)**

isomer: enthalpy above the lowest of these (kcal/mol)
- NC[N@]1C[C@@H]1C(F)(F)F: 3.6
- NC[N@]1C[C@H]1C(F)(F)F: 0.0

**C10H14N2S (±0.6 kcal/mol)**

- CN(/C=C/S)Cc1ccc(N)cc1: 14.6
- CN(C)CC(=S)c1ccc(N)cc1: 13.8
- CC(C)[C@](N)(C#N)Cc1cccs1: 2.3
- CN(C)C(=S)Cc1ccc(N)cc1: 0.0

**C11H19NOSSi (±0.7 kcal/mol)**

- CO/C(C[Si](C)(C)C)=N/Cc1cccs1: 11.0
- CC(C)(C)c1snc([Si](C)(C)C)c1C=O: 0.4
- CN(C[Si](C)(C)C)C(=O)Cc1cccs1: 0.0

**C7H9NO (±0.19 kcal/mol)**

- C=CCCO/C=C\C#N: 1.2
- C=CCCO/C=C/C#N: 0.0

**C15H20O (±0.3 kcal/mol)**

- CC(C)[C@H]1C=CCC[C@H]1Oc1ccccc1: 0.7
- CC(C)[C@H]1C=CCC[C@@H]1Oc1ccccc1: 0.0

**C6H9ClO2S (±0.2 kcal/mol)**

- C=CO[C@H](/C=C\Cl)[S@@](C)=O: 0.8
- C=CO[C@H](/C=C/Cl)[S@](C)=O: 0.2
- C=CO[C@H](/C=C/Cl)[S@@](C)=O: 0.2
- C=CO[C@H](/C=C\Cl)[S@](C)=O: 0.0

**C2H6N2O (±0.15 kcal/mol)**

- C/N=N\CO: 10.6
- C/N=N/CO: 0.0

**C12H13NOS (±0.2 kcal/mol)**

- C=C[C@H](S/C=C\C(N)=O)c1ccccc1: 0.6
- C=C[C@H](S/C=C/C(N)=O)c1ccccc1: 0.0

Exercise:
Write out the material further up again, unchanged.

Solution:
Calculated acidities (gas phase, 298.15 K, ±0.02 eV):

**CC(=O)CN=CCN**

{"ion_formed": "CC(=O)[CH-]N=CCN", "atom": "C", "deprotonation_enthalpy_ev": 15.238}
{"ion_formed": "[CH2-]C(=O)CN=CCN", "atom": "C", "deprotonation_enthalpy_ev": 15.647}
{"ion_formed": "CC(=O)CN=CC[NH-]", "atom": "N", "deprotonation_enthalpy_ev": 16.544}

**CC(=O)CN=CN(C)C**

{"ion_formed": "CC(=O)[CH-]N=CN(C)C", "atom": "C", "deprotonation_enthalpy_ev": 15.623}
{"ion_formed": "[CH2-]C(=O)CN=CN(C)C", "atom": "C", "deprotonation_enthalpy_ev": 15.866}


Proton affinities of CC(=O)Nc1cccc(C(N)=O)c1 (computed, gas phase, 298.15 K, machine-learned potential, ±0.02 eV)

ion formed: atom; proton affinity (eV)
- CC(=O)Nc1cccc(C(N)=[OH+])c1: O; 9.422
- CC(=[OH+])Nc1cccc(C(N)=O)c1: O; 9.254


Computed isomers (gas phase, 298.15 K)

**C4H7F3N2 (±0.19 kcal/mol)**

isomer: enthalpy above the lowest of these (kcal/mol)
- NC[N@]1C[C@@H]1C(F)(F)F: 3.6
- NC[N@]1C[C@H]1C(F)(F)F: 0.0

**C10H14N2S (±0.6 kcal/mol)**

- CN(/C=C/S)Cc1ccc(N)cc1: 14.6
- CN(C)CC(=S)c1ccc(N)cc1: 13.8
- CC(C)[C@](N)(C#N)Cc1cccs1: 2.3
- CN(C)C(=S)Cc1ccc(N)cc1: 0.0

**C11H19NOSSi (±0.7 kcal/mol)**

- CO/C(C[Si](C)(C)C)=N/Cc1cccs1: 11.0
- CC(C)(C)c1snc([Si](C)(C)C)c1C=O: 0.4
- CN(C[Si](C)(C)C)C(=O)Cc1cccs1: 0.0

**C7H9NO (±0.19 kcal/mol)**

- C=CCCO/C=C\C#N: 1.2
- C=CCCO/C=C/C#N: 0.0

**C15H20O (±0.3 kcal/mol)**

- CC(C)[C@H]1C=CCC[C@H]1Oc1ccccc1: 0.7
- CC(C)[C@H]1C=CCC[C@@H]1Oc1ccccc1: 0.0

**C6H9ClO2S (±0.2 kcal/mol)**

- C=CO[C@H](/C=C\Cl)[S@@](C)=O: 0.8
- C=CO[C@H](/C=C/Cl)[S@](C)=O: 0.2
- C=CO[C@H](/C=C/Cl)[S@@](C)=O: 0.2
- C=CO[C@H](/C=C\Cl)[S@](C)=O: 0.0

**C2H6N2O (±0.15 kcal/mol)**

- C/N=N\CO: 10.6
- C/N=N/CO: 0.0

**C12H13NOS (±0.2 kcal/mol)**

- C=C[C@H](S/C=C\C(N)=O)c1ccccc1: 0.6
- C=C[C@H](S/C=C/C(N)=O)c1ccccc1: 0.0

So after finally getting our seating sorted, I was amazed to find out the airline we were flying no longer does early boarding for families. (I don’t generally like to talk negatively about people but okay, it was United. I feel it is my motherly duty to help out other mommies who may be planning trips). AND we were booked in boarding zone 5 out of 5 zones. What does this mean exactly? Well let me give you a play by play:
Zone 1 boards first which is all the “elite” passengers (ah the days when that was me…and someone else was buying my tickets!). Zone 2 is first class and other “special” people. Zones 3 and 4 are…well, I’m not really sure who they are but clearly more important than me. Zone 5 is the leftovers.
By the time our zone 5 got called, there were very few people left to board and thankfully a FEW were compassionate enough to let us cut in line but we were still among the last to get to our seats (row 24 with a pregnant mommy managing a car seat, bags and two little girls). Well, guess what…by the time we get to our seats there is hardly any overhead bin space, which we luckily didn’t need a whole lot of. But what really irked me was when the flight crew insisted I clear the aisle so the other passengers could board while I was trying to get my car seats installed. Excuse me? “Well ma’am, if you had allowed us to pre-board we would have been settled in our seats long ago.” Snotty flight attendant’s response? “I did not keep you from boarding.” Wow, customer service at its finest right there!
I had set the girls in the row across where there were some open seats while I got our gear settled and when I was finally ready there was still a long row of passengers trying to get to their seats. I again stepped into the aisle and was AGAIN told to move out of the aisle which really pushed me over the edge and to which I replied “Will you allow me to get my children, please!?!?!” (at least I said please, right?)
So long story short, I delayed the flight leaving because it takes me longer than a solo “elite” passenger to stow baggage as well as install car seats into plane seats and children into car seats not to mention having to negotiate a change of seats because the very helpful gate agent was unable to get my girls and I in 3 seats together (lukily there was a very nice gentleman in the seat we needed who gladly moved across the aisle next to a mommy with a toddler on her lap).
Did I feel bad for delaying the flight and inconveniencing the rest of the passengers? Not one single bit (except for the gentleman who changed seats with me and I later found out had a tight connection). If an airline is clearly not concerned about their family passengers then I will not think twice about their “elite”, first class or “special” passengers either. (Note: At no point during this saga did any flight attendant–two of which were hovering in my area the entire time, bossing me around–offer me help of any kind.)